A1 - It’s almost Christmas again! 2010 has passed by so fast! It seems that time runs faster every year as we become older. On the one hand we are worried that time runs too fast and that Christmas is almost at our door again. But on the other hand we thank God that His grace is renewed again at one more Christmas in our lives, as we sing:
We wish you all a Blessed Christmas! May God be with you in the New Year, guiding you always in His paths.
B – UHLC Activities
NORBERT ONDENGE & BEATRICE OKELLO were visited by the pastoral staff on 3rd November.
Their daughter Stacey was baptized on 14th November thus her name was written in the Book of Life by God Himself.
The UHLC Elders held a Seminar on 6th November. Bishop Obare led the devotion and introduced the history of the ELCK and the UHLC in a short way.
Pr. Omodhi, Pr. Omwoyo and Vicar Jeff presented some Theological Foundation about the role of the Elders. Pr. Omodhi coordinated the organization of the Elders Committees and Pr. Carlos talked about the Church Calendar, the role of the Elders during the Service and explained the Order of service. – It was a very helpful retreat for everyone!
KPA new Mission: Pr. Omwoyo, Vicar Jeff and Pr. Carlos visited the new Mission in KPA slum, which is located along the airport road, on 7th November. This was the first time that the Lord’s Supper was celebrated in that mission. (In the picture: Vicar Jeff, Pr. Omwoyo, Peterson and Fred, leaders of the mission. (Fred had his little shelter demolished with many other small houses in the slum last weekend. The City Council claims that the houses are built on public property. Please, pray for them!)
After the service, the children had their Sunday School and they showed us the pictures they were painting.
The Namibian group, students at Nairobi University, sang in their mother tongue in the Service on 14th November. They were leaving for Namibia to spend the Summer school break at home.
This was also my farewell to them. When they are back, I will be in Cape Town. –Thank you, Namibian folks, for your friendship and for faithful participation in the church’s activities. God bless you!
Nairobi Girls Chorale performed at the service on 14th November.
They presented a Concert in the Cathedral on 12th December. It’s a very good choir!
Deac. Julia (WMPL) came back from the USA after some months in furlough. She married Vincent, a Lutheran from Samburu, Kenya. Congratulations and God’s blessings!
20 children from the Heart to Heart Feeding Program were baptized and/or confirmed in the Kawangware Lutheran church on 12th December. Some of the Homeless Boys were baptized as well. We thank God for the gift of faith granted to these children and teens!
B – UHLC Activities
Tim and Beth Heine, and Tim Norton (not in the picture), missionaries in Guinea, West Africa, came to Nairobi to attend several meetings. I took them to a one-day safari in the Nairobi National Park.
We were lucky: we saw lions there!
Lots of impalas…
… a colorful lizard and a hyrax.
These are rock hyrax, and very friendly. We have tree hyrax in the bushes around our house, but they are nocturnal and we can only hear their loud cry in the night. We very seldom see them.
We met also a crocodile, not so friendly! We saw three in that dam.
Eland (a big antelope) and lots of giraffes, among many other animals: zebras, wildebeest, gazelles, rhinos, monkeys, etc. It’s always exciting to see God’s creatures in their natural habitat.
44 volunteers came in November with Eye and Dental Clinic, coordinated by Salem, Tomball, TX. They divided themselves into several teams working in different places. We visited the team working in Kawangware on 16th November. – We arrived there just at Heart to Heart (HH) Children’s lunch time.
Dave Devore, one of the Team leaders, and Janet, from Heart to Heart Board, with the Dental Clinic supplies.
Catherine, from LCMS World Mission Office in Nairobi, with the Office Team, organized in advance what was necessary for all the clinics.
Local dentists helped the team as well.
Pastor Kevin Westergreen, Redeemer Lutheran Church, Austin, TX, and Dave Devore, came to our house for dinner. Dave helped me to fix my computer.
LCMS World Relief and Human Care Mercy Medical Team attended our Service on 7th November. The Team: Jacob (Leader), Mike, Leah, Beth, Carolyn, Ashley, Denise Kim.
Volunteer Coordinators Conference took place at LCMS WM office from 7th to 9th November. Catherine, Rhoda, Jennifer, Cindy, Beth and Erin, after our service.
Bruce and Karen Broughton, Director of Compassion Works International, from Canada (British Columbia).
Rev. John Juedes, from Highland, California. He was teaching for five weeks at the Seminary in Matongo (ELCK) and is now back in the States.
As we accepted the call to St. Thomas Congregation, Cape Town, a FAREWELL SERVICE was celebrated on 5th December at Uhuru Highway Lutheran Cathedral.
It was a joint Service English/Swahili, and the order of Service was a mixed one in both languages.
The Order of service was projected on the screen.
Pr. Omodhi led the Confession and Absolution in Swahili.
The sermon in English was translated by Oscar into Swahili.
Both congregations English/Swahili came together at 10:00am.
The church was full!
The Lord’s Supper was offered to all confirmed members of the church.
Rev. Ari Lukkarinen was introduced to the congregation. He is Professor at ELCK Matongo Seminary and will serve the English congregation till July, when Rev. Isaiah Obare comes back from his studies in the USA.
He was blessed and greeted by the other pastors.
After the Celebration of the Lord’s Supper, Pr. Omodhi led the Farewell ceremony. He prayed over us and read the Word of God.
Lídia prepared a message in Portuguese to the congregation, and our friend Beata read the English translation.
We gave a memento to the Congregation: The logo of the Evangelical Lutheran Church in Brazil made of Brazilian wood.
Several people gave messages: Mr. John Michoro spoke on behalf of Bishop Obare and of the Evangelical Lutheran Church of Kenya – ELCK. He gave us a Thank you Letter from the Bishop.
Rev. Claude and Rhoda spoke on behalf of the Lutheran Church Missouri Synod World Mission.
Mika Piittala said goodbye on behalf of LEAF (Lutheran Evangelical Association of Finland), representing the Mission Partners of the ELCK. His son Valtteri brought the Brazilian flag we once gave him. – They gave us two T-Shirts written; Kenya-Finland.
A nice plaque of Recognition was given to us on behalf of Archbishop Walter Obare, the pastors and the Elders.
Deac. Oruko (Mary) Eliaika gave an African dress to Lídia on behalf of the UHLC women league.

Copy the lines further on from the one with "OB(O)COC=CC1[CH]C1" on.

'''
Bond strengths of O=Cc1nn[nH]n1, computed (gas phase, 298.15 K, ±0.4 kcal/mol)

bond  radicals formed                        bond dissociation enthalpy (kcal/mol)
C-C   formyl radical, [CH]=O + [c]1nn[nH]n1  102.9
C-H   O=[C]c1nn[nH]n1 + hydrogen atom, [H]   92.4
N-H   O=CC1=N[N]N=N1 + hydrogen atom, [H]    114.1

-----

Enthalpies of homolysis (calculated, gas phase, 298.15 K, machine-learned potential, ±0.5 kcal/mol)

Cc1ncnnc1CF

bond	radicals formed	enthalpy of homolysis (kcal/mol)
C-H	Cc1n[c]nnc1CF + hydrogen atom, [H]	110.2
C-C	methyl radical, [CH3] + FCc1[c]ncnn1	100.3
C-C	Cc1[c]nncn1 + [CH2]F	99.8
C-F	[CH2]c1nncnc1C + fluorine atom, [F]	99.4
C-H	[CH2]c1ncnnc1CF + hydrogen atom, [H]	92.0
C-H	Cc1ncnnc1[CH]F + hydrogen atom, [H]	89.6

OB(O)COC=CC1CC1

bond	radicals formed	enthalpy of homolysis (kcal/mol)
B-O	hydroxyl radical, [OH] + O[B]COC=CC1CC1	151.1
O-H	[O]B(O)COC=CC1CC1 + hydrogen atom, [H]	116.9
C-C	[CH]=COCB(O)O + [CH]1CC1	112.0
C-H	OB(O)CO[C]=CC1CC1 + hydrogen atom, [H]	109.3
C-H	OB(O)COC=CC1[CH]C1 + hydrogen atom, [H]	108.4
C-H	OB(O)COC=[C]C1CC1 + hydrogen atom, [H]	107.7
C-B	O[B]O + [CH2]OC=CC1CC1	100.8
C-O	[O]CB(O)O + [CH]=CC1CC1	97.3
C-H	OB(O)COC=C[C]1CC1 + hydrogen atom, [H]	95.4
C-H	OB(O)[CH]OC=CC1CC1 + hydrogen atom, [H]	88.5
C-O	[CH2]B(O)O + [O]C=CC1CC1	54.2

CS(=O)(=O)C1CCC(C=O)C1

bond	radicals formed	enthalpy of homolysis (kcal/mol)
C-H	[CH2]S(=O)(=O)C1CCC(C=O)C1 + hydrogen atom, [H]	104.6
C-H	CS(=O)(=O)C1[CH]C(C=O)CC1 + hydrogen atom, [H]	97.7
C-H	CS(=O)(=O)C1[CH]CC(C=O)C1 + hydrogen atom, [H]	97.2
C-H	CS(=O)(=O)C1C[CH]C(C=O)C1 + hydrogen atom, [H]	97.1
C-H	CS(=O)(=O)[C]1CCC(C=O)C1 + hydrogen atom, [H]	96.1
C-H	CS(=O)(=O)C1CCC([C]=O)C1 + hydrogen atom, [H]	89.6
C-H	CS(=O)(=O)C1CC[C](C=O)C1 + hydrogen atom, [H]	87.4
C-C	CS(=O)(=O)C1C[CH]CC1 + formyl radical, [CH]=O	82.1
C-S	methyl radical, [CH3] + O=CC1CCC([S](=O)=O)C1	71.5
C-S	C[S](=O)=O + O=CC1C[CH]CC1	71.0

CC(CC1CC1)CS(C)(=O)=O

bond	radicals formed	enthalpy of homolysis (kcal/mol)
C-H	CC(CC1[CH]C1)CS(C)(=O)=O + hydrogen atom, [H]	109.1
C-H	CC(C[C]1CC1)CS(C)(=O)=O + hydrogen atom, [H]	105.4
C-H	[CH2]S(=O)(=O)CC(C)CC1CC1 + hydrogen atom, [H]	104.7
C-H	[CH2]C(CC1CC1)CS(C)(=O)=O + hydrogen atom, [H]	101.6
C-H	CC([CH]S(C)(=O)=O)CC1CC1 + hydrogen atom, [H]	99.7
C-C	[CH2]C(C)CS(C)(=O)=O + [CH]1CC1	99.1
C-H	CC([CH]C1CC1)CS(C)(=O)=O + hydrogen atom, [H]	97.5
C-H	C[C](CC1CC1)CS(C)(=O)=O + hydrogen atom, [H]	95.2
C-C	C[CH]CC1CC1 + [CH2]S(C)(=O)=O	91.3
C-C	methyl radical, [CH3] + CS(=O)(=O)C[CH]CC1CC1	86.5
C-C	C[CH]CS(C)(=O)=O + [CH2]C1CC1	83.2
C-S	[CH2]C(C)CC1CC1 + C[S](=O)=O	72.5
C-S	CC(CC1CC1)C[S](=O)=O + methyl radical, [CH3]	71.4
'''

C-H	OB(O)COC=CC1[CH]C1 + hydrogen atom, [H]	108.4
C-H	OB(O)COC=[C]C1CC1 + hydrogen atom, [H]	107.7
C-B	O[B]O + [CH2]OC=CC1CC1	100.8
C-O	[O]CB(O)O + [CH]=CC1CC1	97.3
C-H	OB(O)COC=C[C]1CC1 + hydrogen atom, [H]	95.4
C-H	OB(O)[CH]OC=CC1CC1 + hydrogen atom, [H]	88.5
C-O	[CH2]B(O)O + [O]C=CC1CC1	54.2

CS(=O)(=O)C1CCC(C=O)C1

bond	radicals formed	enthalpy of homolysis (kcal/mol)
C-H	[CH2]S(=O)(=O)C1CCC(C=O)C1 + hydrogen atom, [H]	104.6
C-H	CS(=O)(=O)C1[CH]C(C=O)CC1 + hydrogen atom, [H]	97.7
C-H	CS(=O)(=O)C1[CH]CC(C=O)C1 + hydrogen atom, [H]	97.2
C-H	CS(=O)(=O)C1C[CH]C(C=O)C1 + hydrogen atom, [H]	97.1
C-H	CS(=O)(=O)[C]1CCC(C=O)C1 + hydrogen atom, [H]	96.1
C-H	CS(=O)(=O)C1CCC([C]=O)C1 + hydrogen atom, [H]	89.6
C-H	CS(=O)(=O)C1CC[C](C=O)C1 + hydrogen atom, [H]	87.4
C-C	CS(=O)(=O)C1C[CH]CC1 + formyl radical, [CH]=O	82.1
C-S	methyl radical, [CH3] + O=CC1CCC([S](=O)=O)C1	71.5
C-S	C[S](=O)=O + O=CC1C[CH]CC1	71.0

CC(CC1CC1)CS(C)(=O)=O

bond	radicals formed	enthalpy of homolysis (kcal/mol)
C-H	CC(CC1[CH]C1)CS(C)(=O)=O + hydrogen atom, [H]	109.1
C-H	CC(C[C]1CC1)CS(C)(=O)=O + hydrogen atom, [H]	105.4
C-H	[CH2]S(=O)(=O)CC(C)CC1CC1 + hydrogen atom, [H]	104.7
C-H	[CH2]C(CC1CC1)CS(C)(=O)=O + hydrogen atom, [H]	101.6
C-H	CC([CH]S(C)(=O)=O)CC1CC1 + hydrogen atom, [H]	99.7
C-C	[CH2]C(C)CS(C)(=O)=O + [CH]1CC1	99.1
C-H	CC([CH]C1CC1)CS(C)(=O)=O + hydrogen atom, [H]	97.5
C-H	C[C](CC1CC1)CS(C)(=O)=O + hydrogen atom, [H]	95.2
C-C	C[CH]CC1CC1 + [CH2]S(C)(=O)=O	91.3
C-C	methyl radical, [CH3] + CS(=O)(=O)C[CH]CC1CC1	86.5
C-C	C[CH]CS(C)(=O)=O + [CH2]C1CC1	83.2
C-S	[CH2]C(C)CC1CC1 + C[S](=O)=O	72.5
C-S	CC(CC1CC1)C[S](=O)=O + methyl radical, [CH3]	71.4